We have all been to health care appointments where we left not knowing if we totally understood what the healthcare worker said or what to do next. This can be a major issue because it can have severe consequences on our health outcomes, as well as leaving us feeling like we aren’t true partners in our own health care.

This is why Check-back has been developed. It’s an online learning tool to help all consumers understand what is happening in our health appointments, engage with healthcare workers as partners in our own care, and leave with a clear understanding of what happens next.

It’s never silly to ask

At a recent workshop about Check-back one consumer welcomed the new resource saying:

(a table of results from elsewhere)
/*
# Computed vibrations of C#Cc1cccc2cc(C(C)C)[nH]c12, C13H13N (gas phase, harmonic)

Frequencies (harmonic, cm-1): 30, 81, 90, 121, 169, 206, 229, 248, 256, 286, 359, 379, 408, 438, 449, 465, 560, 561, 590, 594, 611, 627, 667, 702, 721, 754, 780, 815, 876, 897, 912, 933, 973, 975, 994, 1024, 1074, 1076, 1138, 1149, 1183, 1202, 1242, 1266, 1316, 1333, 1344, 1359, 1380, 1404, 1424, 1451, 1476, 1492, 1498, 1509, 1513, 1532, 1604, 1636, 1656, 2157, 3032, 3033, 3055, 3102, 3109, 3123, 3125, 3184, 3197, 3209, 3247, 3461, 3667
Zero-point energy: 585 kJ/mol
Entropy at 298.15 K (vibrations below 60 cm^-1 counted as 60): 464.9 J/(mol K)
Rotational constants (GHz): 1.122, 0.502, 0.375


Calculated bond dissociation enthalpy by substituent (isolated molecules, 298.15 K, machine-learned potential, ±0.5 kcal/mol)

{"substituent": "silyl", "molecule": "CS(=O)(=O)OCC[SiH3]", "product": "[CH2]OS(C)(=O)=O + [CH2][SiH3]", "bond_dissociation_enthalpy_kcal_per_mol": 88.0}
{"substituent": "carboxy", "molecule": "CS(=O)(=O)OCCC(=O)O", "product": "[CH2]OS(C)(=O)=O + [CH2]C(=O)O", "bond_dissociation_enthalpy_kcal_per_mol": 87.8}
{"substituent": "acetoxy", "molecule": "CC(=O)OCCOS(C)(=O)=O", "product": "[CH2]OC(C)=O + [CH2]OS(C)(=O)=O", "bond_dissociation_enthalpy_kcal_per_mol": 90.5}
{"substituent": "4-cyanophenyl", "molecule": "CS(=O)(=O)OCCc1ccc(C#N)cc1", "product": "[CH2]OS(C)(=O)=O + [CH2]c1ccc(C#N)cc1", "bond_dissociation_enthalpy_kcal_per_mol": 78.6}
{"substituent": "H", "molecule": "CCOS(C)(=O)=O", "product": "[CH3] + [CH2]OS(C)(=O)=O", "bond_dissociation_enthalpy_kcal_per_mol": 91.4}
{"substituent": "propargyl", "molecule": "C#CCCCOS(C)(=O)=O", "product": "C#CC[CH2] + [CH2]OS(C)(=O)=O", "bond_dissociation_enthalpy_kcal_per_mol": 92.5}
{"substituent": "vinyl", "molecule": "C=CCCOS(C)(=O)=O", "product": "[CH2]C=C + [CH2]OS(C)(=O)=O", "bond_dissociation_enthalpy_kcal_per_mol": 75.9}
{"substituent": "oxiranyl", "molecule": "CS(=O)(=O)OCCC1CO1", "product": "[CH2]OS(C)(=O)=O + [CH2]C1CO1", "bond_dissociation_enthalpy_kcal_per_mol": 89.3}
{"substituent": "trimethylsilyl", "molecule": "C[Si](C)(C)CCOS(C)(=O)=O", "product": "[CH2][Si](C)(C)C + [CH2]OS(C)(=O)=O", "bond_dissociation_enthalpy_kcal_per_mol": 88.9}
{"substituent": "4-aminophenyl", "molecule": "CS(=O)(=O)OCCc1ccc(N)cc1", "product": "[CH2]OS(C)(=O)=O + [CH2]c1ccc(N)cc1", "bond_dissociation_enthalpy_kcal_per_mol": 79.7}
{"substituent": "fluoro", "molecule": "CS(=O)(=O)OCCF", "product": "[CH2]OS(C)(=O)=O + [CH2]F", "bond_dissociation_enthalpy_kcal_per_mol": 91.8}
{"substituent": "4-methylphenyl", "molecule": "Cc1ccc(CCOS(C)(=O)=O)cc1", "product": "[CH2]c1ccc(C)cc1 + [CH2]OS(C)(=O)=O", "bond_dissociation_enthalpy_kcal_per_mol": 80.0}
{"substituent": "phenyl", "molecule": "CS(=O)(=O)OCCc1ccccc1", "product": "[CH2]OS(C)(=O)=O + [CH2]c1ccccc1", "bond_dissociation_enthalpy_kcal_per_mol": 80.1}
{"substituent": "bromo", "molecule": "CS(=O)(=O)OCCBr", "product": "[CH2]OS(C)(=O)=O + [CH2]Br", "bond_dissociation_enthalpy_kcal_per_mol": 89.3}
{"substituent": "amino", "molecule": "CS(=O)(=O)OCCN", "product": "[CH2]OS(C)(=O)=O + [CH2]N", "bond_dissociation_enthalpy_kcal_per_mol": 84.6}
{"substituent": "cyclobutyl", "molecule": "CS(=O)(=O)OCCC1CCC1", "product": "[CH2]OS(C)(=O)=O + [CH2]C1CCC1", "bond_dissociation_enthalpy_kcal_per_mol": 90.3}
{"substituent": "methoxy", "molecule": "COCCOS(C)(=O)=O", "product": "[CH2]OC + [CH2]OS(C)(=O)=O", "bond_dissociation_enthalpy_kcal_per_mol": 87.8}
*/

“I really think that we’ve needed this for a long time. I found it very accessible and it gave me a little bit of confidence because I find it very hard asking doctors to repeat themselves. You feel a bit silly sometimes if you say, “I didn’t quite get that”, so I thought it was really good.”

Another said they wish it had been developed earlier:

My initial response to Check-back was “Why didn’t this exist when I first started seeing doctors for my condition?” I think it’s great that this exists, and it’s long overdue. It also came across as simple enough for most people to understand without feeling condescended. It addressed common barriers with practical advice that most people can operate.”

How does Check-back work?

Check-back is a simple online e-learning module that takes about 15 minutes to complete. It’s self-guided and has a range of videos, audio clips and text that you work through to understand how it works.

There are sections where you select options relating to your needs which will generate personalised documents that you can use during your healthcare appointments.

It’s completely free and anonymous to use, you don’t need to register and you can save your documents to use in the future.

Why not try it today.

When might you use Check-back?

Check-back is a good option anytime you are going to see a healthcare worker, depending on your needs you can use any of the tools, conversation cues or strategies to make your experience easier.

One of our workshop attendees thought it might be particularly useful when seeing a healthcare worker for the first time and when stressful interactions might happen.

“I’d be more likely to use it with new health professionals and in stressful situations. If I’m seeing my GP who I know really well, he already knows to check with me that I understand everything. However, the first few sessions with an oncologist when you’re reeling from what you’ve just been told, and your mind just goes blank, that’s when Check-back helps.”

What do you imagine to be the impacts of using Check-back?

[a table of results, not part of this text]
<<<
A distorted molecule, calculated positions (Å) and forces (eV/Å, ±0.009). Atoms in the order of the SMILES, hydrogens last

O=C(O)[C@@H](CO)Nc1ccco1

Energy above the relaxed shape: 1.20 eV

atom x y z Fx Fy Fz
O1 -0.59 2.89 1.99 3.05 -1.14 -1.35
C2 0.24 2.23 1.33 -2.66 0.27 -0.30
O3 1.44 2.56 0.90 -0.75 3.40 2.87
C4 -0.17 0.86 0.76 -2.74 0.05 3.60
C5 -1.73 0.82 0.68 0.30 1.28 -0.21
O6 -2.19 1.80 -0.32 0.43 -2.13 0.69
N7 0.41 0.54 -0.46 1.88 -1.19 -0.91
C8 0.61 -0.83 -0.70 1.36 2.59 2.45
C9 0.30 -1.62 -1.66 -3.41 -2.77 -4.77
C10 0.87 -2.92 -1.38 -0.44 1.02 -1.42
C11 1.57 -2.69 -0.28 2.53 -4.87 2.80
O12 1.44 -1.48 0.18 -0.22 2.76 1.01
H13 1.73 1.93 0.31 0.80 -2.27 -1.97
H14 0.11 0.16 1.61 -0.06 0.39 -1.29
H15 -2.03 -0.15 0.36 -0.18 -0.81 -0.82
H16 -2.22 0.93 1.65 0.31 0.53 -0.25
H17 -2.17 2.62 0.13 0.01 1.01 0.51
H18 -0.05 0.95 -1.25 -0.45 0.43 -0.35
H19 -0.46 -1.45 -2.50 1.40 0.07 1.37
H20 0.80 -3.80 -1.98 0.00 -0.34 -0.04
H21 2.15 -3.43 0.41 -1.17 1.70 -1.62

Bond to hydrogen, length, relaxed length, force on H away from its neighbour:
O3–H13 0.91 0.98 3.10
C4–H14 1.14 1.10 -1.22
C5–H15 1.06 1.08 1.04
C5–H16 1.09 1.09 -0.31
O6–H17 0.94 0.96 1.13
N7–H18 1.00 1.01 0.66
C9–H19 1.15 1.08 -1.92
C10–H20 1.07 1.07 0.30
C11–H21 1.17 1.07 -2.62
>>>
(end of the data)

We asked consumers how they felt Check-back could make a difference in the lives of consumers.

One person shared that:

“I think it could be a positive in that it allows a little bit more of a conversation between you and the doctor, rather than just the doctor dictating the conversation. By you paraphrasing and checking back it can open more of a dialogue and it gives you a sense of control.”

Another said

“I think for a lot of people using Check-back could be quite anxiety inducing at first, because they’ve never done it before, it might be a really unfamiliar concept. But as they ask more and more in real life, in different settings, their confidence could increase and they might feel more to feel like active participants in their healthcare.”

Spreading the word

Do you know someone that you think would benefit from using Check-back in their health journey? Why not share the module with them?

Do you support consumers in enhancing their independence or health literacy skills? Why not go through the module together?

Together we can ensure more consumers feel empowered and confident in managing their health.

How was Check-back developed?

Check-back was developed as a collaboration between Monash University, Safer Care Victoria, Northern Health, Ballarat Health Services and Monash Health.

Check-back is the product of an extensive co-design process which sought to understand how Teach-back, a health-literacy communication approach targeted at health workers, could be initiated by consumers. Consumers involved in the development of Teach-back said they wanted to be more involved in actively communicating with clinicians, suggesting that this would

  • Increase their ability to act on health information
  • Promote equal partnerships with clinicians

If you would like more information about Check-back or are interested in being involved in helping Check-back reach more people, please contact Alison Beauchamp Senior Research Fellow, School of Rural Health, Monash University at alison.beauchamp@monash.edu.